
Silence Chapter 26


I sat on the couch with my arms wrapped around myself, trying to shrink into the fabric as my mother explained to my father what happened. I could hear their heated whispers and then silence.

I knew I was going to need that hour with Mr. Henry tomorrow, especially after facing my father. The hurt in his eyes when he stepped in the room pushed my gaze to the floor. He crossed and took a seat next to me, pulling me to his shoulder. The soft kiss on my head brought silent tears.

“I’m sorry I wasn’t here to stop him,” he said, and gave me a squeeze.

I just nodded, and let him hold me. The lump in my throat was too great, and it shut off my ability to tell my father he had no blame in this. He shouldn’t have to apologize to me. Not for the actions of an asshole. After a while, he stood and his footsteps were heavy as he navigated through the house. I heard the front door open and close, and a blind panic filled me. I didn’t want my father to do anything stupid. Going after Eric wasn’t the answer, and when I opened the door to chase after him, my father was sitting on the frigid steps with his head in his hands.

I had never seen my father cry. Hell, he rarely got mad. He was usually the goofy one who could pull a laugh out of me no matter how aggravated I was. He was the big strong teddy bear who smiled and warmed everyone’s soul.

He met my gaze and pressed his lips together in a mock smile meant to reassure me, but seeing those tears was like facing the devil and losing my soul. The blow to my heart was total. Not only had Eric stripped me of who I was, in doing so, he had hurt my dad.

The first burn of anger lit inside of me and I gave him a nod, leaving him to deal with whatever emotions were roiling inside him. I had to step away, to back up into that cocoon; otherwise, I would be the one to do something stupid.

* * * *


THE NEXT MORNING, I picked up Brooke and we drove in silence. I wasn’t ready for anyone else to know what happened. It was tough enough to deal with my parents’ worried glances, I didn’t know if I could deal with the same from my friends, but Brooke knew more of the details of exactly what happened leading up to that weekend, so when we pulled into the parking space, I just dropped the car in neutral and set the brake.

She stopped with her hand on the door. Glancing at me, her hand dropped and I twirled my scarf in my hands and bit my lip.

“Rob told me you were worried about me.” I met her gaze and she offered a soft smile and a nod confirming.

“I have been.”

“I’m getting some help.” I said, turned off the ignition, and shifted the car into gear for the day.

“What happened?”

I took a deep breath and met her gaze. “Eric raped me.”

As the words sank in, her muscles contracted, pulling her features into the fire of anger.

“After all the shit he put you through?”

I hitched a laugh. “Yeah.”

“He is a royal asshole.”

I couldn’t disagree, and gave her a shrug before reaching for my door.

“Any time you want to talk, I’m here.”

“Thanks, Brooke,” I said, and we both got out of the car. There was one more person I needed to talk to before I started my day, and the minute I stepped into the courtyard, our gazes locked. Halfway across the distance, Hank stepped into my path.

“Have you thought about what I asked?”

My gaze flitted over his shoulder to Rob, who still focused on me, half paying attention to the conversation around him. I moved my eyes to Hank and adopted my best get the fuck out of my way stare.

“Are you kidding me?”

He shifted and shoved his hands in his pocket. “I know. I’m an asshole, but if I had any other way of getting the money...”

“Move,” I said and it was soft, but full of the budding rage. Hank met my glare and he stepped aside. I crossed and stopped in front of Rob. “Got a few?”

He nodded and I led him inside, where we slipped into the dark auditorium. I took a seat in the back row and he plunked in the seat next to me. Our hands searched the dark until they intertwined.

“It’s dark in here.”

Stating the obvious drew a soft laugh from me but I didn’t say anything curt in response.

“What happened yesterday?”

“I got hauled into the vice principal’s office for skipping, and I completely lost it.” My voice hung soft in the dark and he squeezed my hand before unclasping and throwing his arm around my shoulder instead. “It’s your fault, too.”

“What did I do?”

“You put a crack in my wall. One that was big enough to burst the entire fucking dam.”

His lips pressed against the side of my head. “Good.”

“Are you really ready to hear what happened to me?”

The slow rub of his hand on my shoulder stilled. My eyes had adjusted to the blackness surrounding us and I could just make out his head. His slow sigh told me he was gearing up for the worst and his soft affirmation hung between us.

“He did hurt me, on so many levels. I let him go farther than anyone else ever had.”

Rob’s arm started to move away from me and I reached up, threading my fingers through his hand and holding it in place.

“I kind of need you not to pull away while I talk, okay?”

“Okay,” he said and I could already hear the anger.

“As I was saying, he got farther than anyone else, but I still said no to going all the way. I don’t know what stopped me, but I always said no. In the beginning of November, he invited me to a concert, but he wanted me to go as his friend’s date. That was when I found out he was two timing me. His excuse was ‘it was complicated.’ He had been with her for two years at that point and it was complicated. I should have told him to fuck off right there, and been done with it all.”

I inhaled and squeezed Rob’s hand before I continued. “You can imagine how pissed off I was, but he somehow got me to agree. His friend was nice enough, but he was clueless. He thought Eric had really set us up on a date, and he wanted his friend to go along with the cover story that his friend and I had been dating for a while. It was fucked up.”

Rob huffed agreement.

“I went to the concert and I couldn’t have felt like a bigger fool. Eric’s girlfriend was actually his fiancé, and it wasn’t like they were engaged before he met me. He proposed to her while he was screwing around with me.”

His hand tightened around mine and I winced.

“Sorry,” he muttered, and I squeezed to tell him it was okay. “But if I ever run into him, I’m going to punch his lights out.

“Yeah, well, that isn’t the worst of it.”

Silence layered over my anxiety as he waited for me to continue.

“The weekend after Thanksgiving, he came over and my parents were out.”

The burn of tears clenched my throat and Rob unthreaded my hand, pulling me onto his lap. His arms wrapped around me like a protective blanket and his forehead met mine.

“What did he do?” The growl in his voice pulled a shaky breath from my chest.

“He didn’t take no for an answer.”

I didn’t fall apart at the admission like I had the day before. While hot tears painted my face, the soul-wrenching sobs remained locked up. Rob’s reaction wasn’t as graceful or as calm as mine. His arms tightened, pulling me into a hug with his head resting on my shoulder. His entire form trembled with the raging beast he was contending with.

“I will kill him,” the words came through clenched teeth and I wrapped my arms around him, trying not to let my own demons get the best of me.

“I can’t let you do that.”

“Why the fuck not?” He pulled away, and the flash of his eyes was pronounced enough to see in the darkness.

“Because, I don’t want you getting in trouble. That won’t help me get past this.”

His grip loosened and his palm found my cheek. The gentle caress of his thumb on my skin, tripped another progression of tears.

“Still love me?” I asked with a voice that was raw and shaky. I dreaded the answer more than I anticipated.

His soft lips covered mine in a sweet kiss. “Always,” he whispered, his breath tickled mine and my chest hitched with a sob. “But I can’t promise what I’ll do if I ever run into him,” he said and pulled me tight.

* * * *


I SAT OUTSIDE MR. HENRY’S office, shifting nervously as I waited for him to finish talking with another student. The door opened and Mr. Henry poked his head out after a moment. “You can come in now.”

I shuffled into the room and took a seat. The door clicked closed and I met his gaze as he crossed and took the seat in the comfortable chair next to me instead of parking behind the desk. He stretched his legs and leaned back in the chair.

“What do you want to talk about today?”

I shrugged, picking at a hang nail. “I’m sorry I was such a mess yesterday.”

His legs folded and he leaned on his knees, staring at me until I looked him in the eye.

“You don’t need to apologize, okay?”

I nodded and inhaled, clamping my lips against another apology.

He smiled and crossed his leg, folding his hands neatly in his lap. It occurred to me that his posturing was intentional, but I didn’t understand what he wanted of me.

“Before we get started, I want to make sure you’re comfortable talking with me.”

I blinked, a little taken back by his question. I looked around the room and then back at him. “You were the first adult I told.”

His soft smile and nod put me at ease. “Yes, but I think that had more to do with timing than comfort.”

I saw his point and chewed on my lip. On the base level, he was an adult and seemed to be interested in helping me, but his entire mannerism compelled me to be honest and that made me nervous. I didn’t have a lot of options and the psychiatrist I saw for a session or two back when I had the pain in my side didn’t give me the sense of calm that this man did and I sighed.

“Yes, I think I’m comfortable talking to you.”

“Okay, let’s talk about the reason you were called into Mr. Capizio’s office yesterday. Why did you skip class?” His eyebrows rose as he focused the conversation on my skipping school.

I rolled my eyes. “I left school with a friend after my boyfriend asked me for money for an abortion for his ex-girlfriend.”

“I’m not sure what to say to that.” Mr. Henry didn’t expect that loaded answer and he blinked as he tried to form a follow up question. I couldn’t help the soft chuckle that escaped.

“I wasn’t too pleased to find out he was still screwing around with her, but with how distant I kept myself, I can’t really blame him,” I said and shrugged. “I seem to attract some real losers.”

He cracked a smile. “Tell me about that.”

“Tell you about what?” I didn’t know what part he wanted me to focus on.

“How did you feel with what your boyfriend did?”

“Angry.” I glanced out the window before I sighed and met his gaze. “Foolish,” I added.

“Why did you feel foolish?”

“I started to kind of like him, you know, and then I find out he’s no better than Eric was. He’s just a cheating bastard interested in one thing.” I needed to put distance between me and Mr. Henry, so I stood and crossed to the window. “I considered letting him in. Every time I do that, I get burned.”

“Why do you think that happens?”

“I have no fucking idea.” The foul language just spilled out and I glanced at him. He seemed unfazed, which was odd for a teacher. I chewed on my bottom lip as he prompted me with an eyebrow raise. “I really don’t.” I crossed my arms.

“Do you think you purposely set yourself up for failure?”

“Of course not,” I said, but his question set off an itch between my shoulder blades. “They just don’t want to date someone who isn’t interested in f... sex.” I corrected the response before I slipped again.

“Have you ever thought you might be dating the wrong guys?”

I laughed. The fact he said nearly the same words as Rob said to me just added to the new layer of doubt pressing on my chest. “Where are the right guys?”

It was a legitimate question. I had dated the burnouts, the clean cut, the bad boys and even a jock, but each and every one of them got tired of being shut down. I had a long list of boyfriends and kissing partners, but only one had ever gotten me to spread my legs for more than a quick feel through the fabric of my jeans.

He steepled his fingers, studying me.

“Eric made me feel like a fool,” I said and looked out the window. The winter sky held the promise of snow, and the grey day fit my mood. “He coerced me into going farther than I had before, but until that night, he always stopped short when I said no. I might have gotten over the fact he used me for...” I trailed off. Going into his oral fixation wasn’t something I really wanted to discuss with the school councilor. “And I probably could have eventually forgiven him for cheating, if he had chosen me over his fiancé.” I slowly shook my head. “But there is no coming back from what he did.”

Tears burned again.

“I hate him, but I’m afraid a very sick part of me is still in love with him. I’m afraid if I see him...” I stopped and closed my eyes trying to wrap the emotions up and shove them back into the box. “I’m afraid he’ll make me... feel again.”

Mr. Henry cocked his head, studying me, and when I didn’t continue, he asked. “Can you explain that a little more?”

“I’m very good at shutting everything down. It’s made things... manageable, for the past four years, and the few times I’ve let that wall down, it’s been a disaster.” I met his gaze. “I let the wall down with Eric. Opened myself up to him and he betrayed me on every possible level.”

Mr. Henry leaned forward. “Keeping the walls up isn’t living. It keeps people from getting to know the real you.”

I stared at him before moving my glance away. “Maybe they wouldn’t like the real me.”

His soft laugh pulled my attention.

“I think you’re underestimating yourself.”

I smiled and shrugged. I had had a lot of friends before I came to high school, but most of them were younger, and my closest childhood friend went to East Catholic. The separation from her my freshman year put a larger chunk of distance between us than miles, especially since I had become a burnout.

“We don’t have that much time left today and I wanted to set some ground rules for moving forward.”

“What ground rules?”

“Skipping school and drugs. Both need to be addressed.”

I crossed my arms and raised my eyebrows in a silent challenge.

“I would like you to make me a promise that you will do your best to avoid both of those things while we are working together, okay?”

I shifted my stance. The way he phrased the question seemed reasonable and I gave him a nod.

“If you’re out of school, expect that I will be calling home to check on you,” he added and I pressed my lips together.

My freedom of picking and choosing my classes was now at risk. If I missed the first class of the day, I was marked absent and Mr. Henry would call home. My entire strategy for the last four years was now gone, and I’d run the risk of being caught if I blew off a class I deemed useless.

This new revelation irked the hell out of me. I had pretty decent grades, even in the useless classes. Enough so that I had been accepted at one of the state schools, but now I would have to actually go to class. Consistently.

I was beginning to regret the decision of opening my mouth and I turned my back on Mr. Henry. “Fine,” I said with as much enthusiasm as if I had been told I was being led to my death.

“And no more getting high.”

I glared over my shoulder at him and he crossed his arms, leveling the same silent challenge I had a few minutes before.

“Fine.” I threw my arms up in defeat and found my way to the chair, dropping into it like a rag doll.

“As far as these sessions, I’d like to start off with talking to you at least three times a week. Monday, Wednesday and Friday. If you need me between sessions, my door is always open. Please come by and I will adjust my schedule to fit you in, okay?”

I just nodded. As much as I hated to admit it, today seemed to have helped get my head around everything. Well, as much as an hour with a school psychologist can, but he seemed genuine and that meant a great deal to me.

“I promise not to betray your trust.”

I stared at him and my lips pressed against the sudden tremble in my chin. My throat tightened against the burn of unexpected tears. He had no idea the impact those seven words had on me. In that instant, Mr. Henry became my savior.

Give each line further down that contains "machine-learned".

+++
**Calculated conformers of C[Si](C)(C)CC(=O)O/N=C\Cl (gas phase, atoms numbered as in the SMILES, hydrogens last, machine-learned potential, ±0.4 kJ/mol)**

| conformer | shape | relative energy (kJ/mol) |
| --- | --- | --- |
| 1 | C1-Si2-C5-C6 69°; Si2-C5-C6-O7 -83°; C5-C6-O8-N9 -174°; C6-O8-N9-C10 177° | 0.0 |
| 2 | C1-Si2-C5-C6 -62°; Si2-C5-C6-O7 86°; C5-C6-O8-N9 176°; C6-O8-N9-C10 -177° | 0.1 |
| 3 | C1-Si2-C5-C6 -168°; Si2-C5-C6-O7 94°; C5-C6-O8-N9 179°; C6-O8-N9-C10 -175° | 0.6 |
| 4 | C1-Si2-C5-C6 -61°; Si2-C5-C6-O7 84°; C5-C6-O8-N9 -5°; C6-O8-N9-C10 179° | 4.4 |
| 5 | C1-Si2-C5-C6 61°; Si2-C5-C6-O7 1°; C5-C6-O8-N9 180°; C6-O8-N9-C10 179° | 9.5 |
+++

**Calculated conformers of C[Si](C)(C)CC(=O)O/N=C\Cl (gas phase, atoms numbered as in the SMILES, hydrogens last, machine-learned potential, ±0.4 kJ/mol)**